~~~
Relaxed crystal structures (calculated, machine-learned potential, ±5 kJ/mol per atom)

### Cu2H3ClO3
Space group P2_1/m (No. 11), 18 atoms in the conventional cell
Cell: a = 5.611 Å, b = 6.093 Å, c = 5.657 Å, β = 92.89 °
Cu ×2 at 0.9965 0.7500 0.9893; neighbours 5 O at 1.98–2.37 Å, 1 Cl at 2.70 Å
Cu ×2 at 0.5000 0.0000 0.0000; neighbours 4 O at 1.92–1.99 Å, 2 Cl at 2.78 Å
H ×4 at 0.8009 0.0312 0.6865; neighbours 1 O at 0.97 Å
H ×2 at 0.5737 0.7500 0.3311; neighbours 1 O at 0.97 Å
Cl ×2 at 0.7031 0.2500 0.3695; neighbours 3 Cu at 2.70–2.78 Å
O ×4 at 0.1826 0.5081 0.1434; neighbours 1 H at 0.97 Å, 3 Cu at 1.98 Å
O ×2 at 0.3753 0.2500 0.8299; neighbours 1 H at 0.97 Å, 3 Cu at 1.92–2.37 Å
Volume 96.6 Å³ per formula unit, formation energy -860 kJ/mol

### MnAlSiO5
Space group Pnnm (No. 58), 32 atoms in the conventional cell
Cell: a = 7.974 Å, b = 8.077 Å, c = 5.630 Å
Mn ×4 at 0.0000 0.5000 0.7566; neighbours 6 O at 1.87–2.28 Å, 1 Mn at 2.74 Å
Al ×4 at 0.6243 0.6358 0.5000; neighbours 5 O at 1.80–1.92 Å
Si ×4 at 0.2491 0.7451 0.5000; neighbours 4 O at 1.62–1.64 Å
O ×4 at 0.3952 0.6015 0.5000; neighbours 1 Si at 1.64 Å, 2 Al at 1.85–1.92 Å
O ×4 at 0.5745 0.8615 0.5000; neighbours 1 Al at 1.87 Å, 2 Mn at 1.87 Å
O ×8 at 0.2528 0.8571 0.7382; neighbours 1 Si at 1.62 Å, 1 Al at 1.80 Å, 1 Mn at 2.28 Å
O ×4 at 0.0742 0.6389 0.5000; neighbours 1 Si at 1.64 Å, 2 Mn at 1.92 Å
Volume 90.7 Å³ per formula unit, formation energy -2266 kJ/mol

### Cs2TlAuBr6
Space group Fm-3m (No. 225), 40 atoms in the conventional cell
Cell: a = 10.951 Å
Cs ×8 at 0.2500 0.7500 0.2500; neighbours 12 Br at 3.87 Å
Tl ×4 at 0.5000 0.0000 0.0000; neighbours 6 Br at 2.78 Å
Au ×4 at 0.5000 0.0000 0.5000; neighbours 6 Br at 2.69 Å
Br ×24 at 0.2457 0.5000 0.5000; neighbours 1 Au at 2.69 Å, 1 Tl at 2.78 Å, 4 Cs at 3.87 Å
Volume 328.3 Å³ per formula unit, formation energy -1030 kJ/mol

* * *

Relaxed crystal structures (±0.05 eV per atom)

### Li3Ti2VO6
Space group C2/m (No. 12), 24 atoms in the conventional cell
Cell: a = 12.844 Å, b = 2.899 Å, c = 5.945 Å, β = 104.72 °
Li ×2 at 0.0000 0.0000 0.0000
Li ×4 at 0.3350 0.0000 0.6690
Ti ×4 at 0.3384 0.0000 0.1766
V ×2 at 0.0000 0.0000 0.5000
O ×4 at 0.3338 0.5000 0.4090
O ×4 at 0.1736 0.0000 0.0707
O ×4 at 0.0053 0.5000 0.7522
Volume 107.0 Å³ per formula unit, formation energy −33.11 eV per formula unit

---

### H2Si2O3
Space group P1 (No. 1), 70 atoms in the conventional cell
Cell: a = 8.854 Å, b = 9.397 Å, c = 12.878 Å, α = 81.56 °, β = 77.40 °, γ = 63.93 °
Si: neighbours 0 to 1 H at 1.45–1.48 Å, 2 to 3 O at 1.59–1.94 Å, 0 to 2 Si at 2.34–2.56 Å
H: neighbours 0 to 1 O at 0.96–1.04 Å, 0 to 1 Si at 1.45–1.48 Å
O: neighbours 0 to 1 H at 0.96–1.04 Å, 1 to 2 Si at 1.59–1.94 Å
Volume 93.8 Å³ per formula unit, formation energy −11.57 eV per formula unit
~~~

Keep only the lines before this with "structures".

Relaxed crystal structures (calculated, machine-learned potential, ±5 kJ/mol per atom)
Relaxed crystal structures (±0.05 eV per atom)